[Exercise]
Write out the line further down that has "0.2061 0.8799".

[Given]
<<<
# Crystal structure (computed, ±1.2 kcal/mol per atom)

### ZnHC4O3
Space group R-3 (No. 148), 162 atoms in the conventional cell
Cell: a = 25.863 Å, c = 6.815 Å
Zn ×18 at 0.3605 0.0477 0.5288; neighbours 5 O at 1.99–2.14 Å
H ×18 at 0.3036 0.1397 0.5104; neighbours 1 C at 1.08 Å
C ×18 at 0.2124 0.3232 0.7580; neighbours 1 O at 1.35 Å, 2 C at 1.39–1.42 Å
C ×18 at 0.2061 0.8799 0.7109; neighbours 3 C at 1.39–1.49 Å
C ×18 at 0.2447 0.9277 0.5707; neighbours 2 O at 1.26 Å, 1 C at 1.49 Å
C ×18 at 0.1653 0.3167 0.6410; neighbours 1 H at 1.08 Å, 2 C at 1.39 Å
O ×18 at 0.2950 0.9685 0.6331; neighbours 1 C at 1.27 Å, 2 Zn at 2.03–2.14 Å
O ×18 at 0.2535 0.3124 0.6760; neighbours 1 C at 1.35 Å, 2 Zn at 1.99–2.01 Å
O ×18 at 0.3006 0.2272 0.6022; neighbours 1 C at 1.26 Å, 1 Zn at 2.00 Å
Volume 219.3 Å³ per formula unit, formation energy -155 kcal/mol

* * *

## Crystal structures (calculated, from a machine-learned potential, ±3 kJ/mol per atom)

### SbBrO
Space group P2_1/c (No. 14), 36 atoms in the conventional cell
Cell: a = 8.188 Å, b = 11.153 Å, c = 9.581 Å, β = 103.40 °
Sb ×4 at 0.7894 0.5277 0.4312
Sb ×4 at 0.4009 0.2558 0.3895
Sb ×4 at 0.9826 0.1745 0.2633
Br ×4 at 0.6264 0.9007 0.4229
Br ×4 at 0.1090 0.8650 0.3803
Br ×4 at 0.3969 0.6071 0.3413
O ×4 at 0.0272 0.5707 0.4101
O ×4 at 0.2066 0.3442 0.4287
O ×4 at 0.7779 0.6689 0.2566
Volume 70.9 Å³ per formula unit, formation energy -331 kJ/mol

### ScBr2O7
Space group P-1 (No. 2), 40 atoms in the conventional cell
Cell: a = 6.080 Å, b = 8.854 Å, c = 13.979 Å, α = 84.00 °, β = 81.14 °, γ = 86.21 °
Sc ×2 at 0.4142 0.3548 0.5556
Sc ×2 at 0.5144 0.1359 0.0544
Br ×2 at 0.8950 0.2516 0.6311
Br ×2 at 0.9904 0.2218 0.1308
Br ×2 at 0.4576 0.3527 0.2885
Br ×2 at 0.4082 0.2226 0.8074
O ×2 at 0.4978 0.5544 0.5828
O ×2 at 0.4413 0.9207 0.0845
O ×2 at 0.2688 0.2898 0.7063
O ×2 at 0.4579 0.2515 0.1831
O ×2 at 0.6605 0.3751 0.9652
O ×2 at 0.0811 0.5562 0.1517
O ×2 at 0.0324 0.0888 0.3978
O ×2 at 0.3076 0.9750 0.5970
O ×2 at 0.6850 0.2062 0.5711
O ×2 at 0.9094 0.6803 0.4635
O ×2 at 0.2084 0.2575 0.0380
O ×2 at 0.1633 0.9054 0.9115
O ×2 at 0.8468 0.3427 0.9123
O ×2 at 0.8436 0.1184 0.3716
Volume 184.6 Å³ per formula unit, formation energy -534 kJ/mol

### Sm2Br2O
Space group P-3m1 (No. 164), 5 atoms in the conventional cell
Cell: a = 3.861 Å, c = 9.643 Å
Sm ×2 at 0.6667 0.3333 0.1381
Br ×2 at 0.6667 0.3333 0.6650
O ×1 at 0.0000 0.0000 0.0000
Volume 124.5 Å³ per formula unit, formation energy -1164 kJ/mol

### SrBr2O6
Space group Cc (No. 9), 36 atoms in the conventional cell
Cell: a = 7.531 Å, b = 11.615 Å, c = 7.363 Å, β = 120.21 °
Sr ×4 at 0.9941 0.3760 0.9953
Br ×4 at 0.9018 0.6862 0.9495
Br ×4 at 0.9631 0.0618 0.0267
O ×4 at 0.9718 0.5828 0.1271
O ×4 at 0.8441 0.3870 0.2360
O ×4 at 0.1753 0.2231 0.9109
O ×4 at 0.2941 0.6655 0.8944
O ×4 at 0.1036 0.8766 0.7582
O ×4 at 0.3308 0.4641 0.0682
Volume 139.2 Å³ per formula unit, formation energy -699 kJ/mol

### SrBr2O6
Space group P1 (No. 1), 9 atoms in the conventional cell
Cell: a = 4.725 Å, b = 4.871 Å, c = 7.082 Å, α = 94.98 °, β = 91.10 °, γ = 112.77 °
Sr ×1 at 0.9990 0.0698 0.1110
Br ×1 at 0.6557 0.4602 0.7917
Br ×1 at 0.3281 0.8003 0.4307
O ×1 at 0.4617 0.9381 0.2276
O ×1 at 0.3103 0.2143 0.8196
O ×1 at 0.6307 0.7884 0.8079
O ×1 at 0.9779 0.7926 0.4171
O ×1 at 0.8553 0.4889 0.9944
O ×1 at 0.2815 0.4475 0.3999
Volume 149.5 Å³ per formula unit, formation energy -664 kJ/mol

### Sr4Br6O
>>>

[Solution]
C ×18 at 0.2061 0.8799 0.7109; neighbours 3 C at 1.39–1.49 Å